Request.
One line further down contains "### Sr3In4Pb". Quote it in full.

Material.
/*
## Crystal structure (calculated, ±0.05 eV/atom)

### Sr3In4Pb
Space group Cmcm (No. 63), 32 atoms in the conventional cell
Cell: a = 5.023 Å, b = 11.761 Å, c = 16.409 Å
Sr ×8 at 0.0000 0.4097 0.8912; neighbours 9 In at 3.46–3.68 Å, 2 Pb at 3.50 Å, 5 Sr at 3.96–4.63 Å
Sr ×4 at 0.5000 0.3628 0.2500; neighbours 3 Pb at 3.42–3.52 Å, 6 In at 3.54–3.65 Å, 6 Sr at 3.96–4.34 Å
In ×8 at 0.0000 0.2927 0.4031; neighbours 3 In at 2.92–3.01 Å, 1 Pb at 3.00 Å, 6 Sr at 3.47–3.65 Å
In ×8 at 0.0000 0.1143 0.9650; neighbours 4 In at 2.92–3.01 Å, 6 Sr at 3.46–3.68 Å
Pb ×4 at 0.0000 0.1533 0.2500; neighbours 2 In at 3.00 Å, 7 Sr at 3.42–3.52 Å
Volume 242.3 Å³ per formula unit, formation energy -0.584 eV/atom
*/

Reply.
### Sr3In4Pb